____________
# Crystal structures (computed, from a machine-learned potential, ±5 kJ/mol per atom)

Ba8Fe3N8
Space group C2/m (No. 12), 38 atoms in the conventional cell
Cell: a = 19.527 Å, b = 5.664 Å, c = 7.782 Å, β = 105.70 °
Ba ×4 at 0.0286 0.0000 0.2643; neighbours 5 N at 2.78–3.01 Å
Ba ×4 at 0.3327 0.0000 0.5336; neighbours 5 N at 2.77–2.90 Å
Ba ×4 at 0.4034 0.0000 0.0344; neighbours 5 N at 2.60–3.18 Å
Ba ×4 at 0.2989 0.5000 0.1952; neighbours 5 N at 2.76–2.91 Å
Fe ×2 at 0.0000 0.5000 0.5000; neighbours 2 N at 1.85 Å
Fe ×4 at 0.1871 0.0000 0.2042; neighbours 3 N at 1.73–1.76 Å
N ×4 at 0.1105 0.0000 0.0217; neighbours 1 Fe at 1.76 Å, 5 Ba at 2.76–3.01 Å
N ×4 at 0.1783 0.0000 0.4198; neighbours 1 Fe at 1.73 Å, 5 Ba at 2.84–2.91 Å
N ×4 at 0.2720 0.0000 0.1683; neighbours 1 Fe at 1.75 Å, 5 Ba at 2.77–3.02 Å
N ×4 at 0.0229 0.5000 0.2840; neighbours 1 Fe at 1.85 Å, 5 Ba at 2.60–3.18 Å
Volume 414.3 Å³ per formula unit, formation energy -1025 kJ/mol

---

NaNiPO11
Space group P1 (No. 1), 28 atoms in the conventional cell
Cell: a = 6.971 Å, b = 8.015 Å, c = 8.729 Å, α = 109.46 °, β = 95.75 °, γ = 106.76 °
Na ×1 at 0.3761 0.0251 0.8662; neighbours 7 O at 2.18–2.91 Å
Na ×1 at 0.1314 0.5176 0.4472; neighbours 5 O at 2.36–2.57 Å
Ni ×1 at 0.5631 0.4432 0.5222; neighbours 4 O at 1.98–2.01 Å
Ni ×1 at 0.6745 0.5639 0.9619; neighbours 5 O at 1.94–2.11 Å
P ×1 at 0.3981 0.5821 0.7584; neighbours 4 O at 1.50–1.61 Å
P ×1 at 0.6404 0.4910 0.2589; neighbours 4 O at 1.50–1.62 Å
O ×1 at 0.3058 0.3936 0.6041; neighbours 1 P at 1.56 Å, 1 Ni at 1.98 Å, 1 Na at 2.37 Å
O ×1 at 0.6386 0.6231 0.7569; neighbours 1 P at 1.61 Å, 2 Ni at 1.98–2.01 Å
O ×1 at 0.4671 0.5234 0.3464; neighbours 1 P at 1.53 Å, 1 Ni at 1.98 Å, 1 Na at 2.57 Å
O ×1 at 0.5232 0.3063 0.0916; neighbours 1 O at 1.49 Å, 1 P at 1.62 Å, 1 Na at 2.30 Å
O ×1 at 0.7602 0.6410 0.2036; neighbours 1 P at 1.50 Å, 1 Ni at 1.96 Å
O ×1 at 0.7721 0.4429 0.3800; neighbours 1 P at 1.55 Å, 1 Ni at 2.01 Å, 1 Na at 2.36 Å
O ×1 at 0.3179 0.7265 0.7289; neighbours 1 P at 1.50 Å, 2 Na at 2.18–2.43 Å
O ×1 at 0.3912 0.5672 0.9274; neighbours 1 P at 1.52 Å, 1 Ni at 1.98 Å
O ×1 at 0.6147 0.1683 0.5736; neighbours 1 O at 1.20 Å
O ×1 at 0.6274 0.3089 0.9505; neighbours 1 O at 1.49 Å, 1 Ni at 1.94 Å, 1 Na at 2.26 Å
O ×1 at 0.4784 0.0291 0.5614; neighbours 1 O at 1.20 Å, 1 Na at 2.83 Å
O ×1 at 0.9740 0.5754 0.9300; neighbours 1 O at 1.21 Å, 1 Ni at 2.11 Å
O ×1 at 0.0873 0.0531 0.2850; neighbours 1 O at 1.21 Å
O ×1 at 0.0378 0.9119 0.6006; neighbours 1 O at 1.20 Å, 1 Na at 2.83 Å
O ×1 at 0.0484 0.1490 0.9522; neighbours 1 O at 1.20 Å, 1 Na at 2.81 Å
O ×1 at 0.6744 0.9811 0.0946; neighbours 1 O at 1.20 Å, 1 Na at 2.91 Å
O ×1 at 0.2574 0.0823 0.2574; neighbours 1 O at 1.21 Å
O ×1 at 0.8947 0.9609 0.5726; neighbours 1 O at 1.20 Å
O ×1 at 0.6392 0.9931 0.2295; neighbours 1 O at 1.20 Å
O ×1 at 0.0638 0.2905 0.0666; neighbours 1 O at 1.20 Å
O ×1 at 0.9678 0.4488 0.8044; neighbours 1 O at 1.21 Å
O ×1 at 0.1747 0.7005 0.2682; neighbours 1 Na at 2.46 Å
Volume 214.9 Å³ per formula unit, formation energy -1160 kJ/mol
____________

Give each line before this that contains "formula".

Volume 414.3 Å³ per formula unit, formation energy -1025 kJ/mol
Volume 214.9 Å³ per formula unit, formation energy -1160 kJ/mol